== Input ==
# Geometry and vibrations (computed, gas phase, Å, at the energy minimum)

## CC(C)(C)CCOO, C6H14O2

22
CC(C)(C)CCOO
C -1.952 -0.677 0.406
C -0.649 0.076 0.145
C -0.577 1.290 1.068
C -0.650 0.547 -1.311
C 0.511 -0.895 0.419
C 1.912 -0.316 0.509
O 2.347 0.404 -0.636
O 2.465 -0.555 -1.714
H -2.018 -1.569 -0.220
H -2.813 -0.045 0.185
H -2.020 -0.991 1.449
H -0.532 0.983 2.115
H 0.296 1.905 0.853
H -1.462 1.914 0.941
H 0.226 1.154 -1.533
H -1.535 1.154 -1.510
H -0.680 -0.307 -1.993
H 0.499 -1.688 -0.332
H 0.329 -1.385 1.382
H 2.629 -1.112 0.720
H 1.983 0.430 1.301
H 1.694 -0.318 -2.244

Vibrational wavenumbers, cm⁻¹: 63, 105, 197, 215, 247, 272, 285, 302, 318, 345, 382, 407, 414, 455, 584, 723, 825, 877, 884, 947, 953, 961, 994, 1009, 1057, 1076, 1126, 1213, 1245, 1286, 1307, 1325, 1374, 1390, 1397, 1402, 1409, 1428, 1476, 1483, 1488, 1496, 1502, 1514, 1519, 1536, 3018, 3019, 3023, 3027, 3044, 3069, 3089, 3098, 3100, 3102, 3104, 3111, 3118, 3759
Zero-point energy: 123.7 kcal/mol
Entropy at 298.15 K (vibrations below 60 cm^-1 counted as 60): 399.2 J/(mol K)
Rotational constants (GHz): 3.218, 1.276, 1.202

## C[C@@H](CC#N)OO, C4H7NO2

14
C[C@@H](CC#N)OO
C 0.335 1.524 0.158
C -0.208 0.187 -0.291
C 0.337 -0.982 0.533
C 1.770 -1.156 0.316
N 2.905 -1.257 0.119
O -1.613 0.277 -0.105
O -2.189 -0.932 -0.670
H 1.420 1.523 0.085
H -0.059 2.323 -0.465
H 0.054 1.714 1.193
H 0.001 0.014 -1.349
H 0.153 -0.795 1.591
H -0.179 -1.897 0.252
H -2.727 -0.544 -1.368

Vibrational wavenumbers, cm⁻¹: 73, 141, 160, 199, 217, 276, 342, 371, 446, 488, 550, 849, 886, 909, 958, 966, 1113, 1124, 1184, 1253, 1306, 1362, 1370, 1404, 1425, 1479, 1497, 1510, 2298, 3050, 3054, 3075, 3133, 3136, 3147, 3790
Zero-point energy: 69.4 kcal/mol
Entropy at 298.15 K (vibrations below 60 cm^-1 counted as 60): 368.4 J/(mol K)
Rotational constants (GHz): 4.864, 1.596, 1.284

## C[C@@H](F)OO, C2H5FO2

10
C[C@@H](F)OO
C -1.206 0.511 -0.346
C 0.180 -0.060 -0.274
F 1.108 0.951 -0.471
O 0.347 -0.580 0.996
O 1.584 -1.327 0.991
H -1.335 1.257 0.434
H -1.347 0.979 -1.316
H -1.940 -0.280 -0.216
H 0.396 -0.820 -1.022
H 2.213 -0.632 1.224

Vibrational wavenumbers, cm⁻¹: 153, 209, 266, 325, 372, 545, 590, 865, 896, 968, 1119, 1157, 1202, 1380, 1390, 1395, 1431, 1494, 1499, 3068, 3106, 3159, 3161, 3764
Zero-point energy: 47.9 kcal/mol
Entropy at 298.15 K (vibrations below 60 cm^-1 counted as 60): 313.5 J/(mol K)
Rotational constants (GHz): 8.859, 4.021, 3.013

## C[C@@H](OO)C(N)=O, C3H7NO3

14
C[C@@H](OO)C(N)=O
C -0.687 -1.045 -1.199
C 0.049 0.120 -0.565
O -0.962 0.986 -0.068
O -0.290 2.194 0.387
C 0.987 -0.387 0.524
N 0.530 -0.260 1.790
O 2.033 -0.928 0.223
H -1.316 -0.694 -2.014
H -1.308 -1.547 -0.460
H 0.044 -1.751 -1.585
H 0.658 0.647 -1.299
H -0.642 2.829 -0.247
H -0.249 0.344 1.977
H 1.153 -0.508 2.537

Vibrational wavenumbers, cm⁻¹: 62, 143, 218, 220, 228, 274, 302, 384, 466, 509, 567, 608, 741, 816, 870, 940, 1050, 1115, 1123, 1176, 1325, 1343, 1369, 1403, 1410, 1497, 1508, 1620, 1774, 3057, 3082, 3141, 3154, 3601, 3737, 3785
Zero-point energy: 69.5 kcal/mol
Entropy at 298.15 K (vibrations below 60 cm^-1 counted as 60): 367.6 J/(mol K)
Rotational constants (GHz): 3.397, 2.366, 1.723

## C[C@@H](OO)[C@@H]1CO1, C4H8O3

15
C[C@@H](OO)[C@@H]1CO1
C -1.610 0.804 -0.303
C -0.636 -0.070 0.460
O -0.696 -1.353 -0.140
O -0.144 -2.303 0.805
C 0.765 0.491 0.376
C 1.614 0.200 -0.775
O 1.839 -0.452 0.488
H -2.618 0.409 -0.211
H -1.339 0.839 -1.357
H -1.592 1.819 0.092
H -0.935 -0.168 1.506

== To do ==
Copy the lines before this from the one with "-1.535 1.154" on.

== Result ==
H -1.535 1.154 -1.510
H -0.680 -0.307 -1.993
H 0.499 -1.688 -0.332
H 0.329 -1.385 1.382
H 2.629 -1.112 0.720
H 1.983 0.430 1.301
H 1.694 -0.318 -2.244

Vibrational wavenumbers, cm⁻¹: 63, 105, 197, 215, 247, 272, 285, 302, 318, 345, 382, 407, 414, 455, 584, 723, 825, 877, 884, 947, 953, 961, 994, 1009, 1057, 1076, 1126, 1213, 1245, 1286, 1307, 1325, 1374, 1390, 1397, 1402, 1409, 1428, 1476, 1483, 1488, 1496, 1502, 1514, 1519, 1536, 3018, 3019, 3023, 3027, 3044, 3069, 3089, 3098, 3100, 3102, 3104, 3111, 3118, 3759
Zero-point energy: 123.7 kcal/mol
Entropy at 298.15 K (vibrations below 60 cm^-1 counted as 60): 399.2 J/(mol K)
Rotational constants (GHz): 3.218, 1.276, 1.202

## C[C@@H](CC#N)OO, C4H7NO2

14
C[C@@H](CC#N)OO
C 0.335 1.524 0.158
C -0.208 0.187 -0.291
C 0.337 -0.982 0.533
C 1.770 -1.156 0.316
N 2.905 -1.257 0.119
O -1.613 0.277 -0.105
O -2.189 -0.932 -0.670
H 1.420 1.523 0.085
H -0.059 2.323 -0.465
H 0.054 1.714 1.193
H 0.001 0.014 -1.349
H 0.153 -0.795 1.591
H -0.179 -1.897 0.252
H -2.727 -0.544 -1.368

Vibrational wavenumbers, cm⁻¹: 73, 141, 160, 199, 217, 276, 342, 371, 446, 488, 550, 849, 886, 909, 958, 966, 1113, 1124, 1184, 1253, 1306, 1362, 1370, 1404, 1425, 1479, 1497, 1510, 2298, 3050, 3054, 3075, 3133, 3136, 3147, 3790
Zero-point energy: 69.4 kcal/mol
Entropy at 298.15 K (vibrations below 60 cm^-1 counted as 60): 368.4 J/(mol K)
Rotational constants (GHz): 4.864, 1.596, 1.284

## C[C@@H](F)OO, C2H5FO2

10
C[C@@H](F)OO
C -1.206 0.511 -0.346
C 0.180 -0.060 -0.274
F 1.108 0.951 -0.471
O 0.347 -0.580 0.996
O 1.584 -1.327 0.991
H -1.335 1.257 0.434
H -1.347 0.979 -1.316
H -1.940 -0.280 -0.216
H 0.396 -0.820 -1.022
H 2.213 -0.632 1.224

Vibrational wavenumbers, cm⁻¹: 153, 209, 266, 325, 372, 545, 590, 865, 896, 968, 1119, 1157, 1202, 1380, 1390, 1395, 1431, 1494, 1499, 3068, 3106, 3159, 3161, 3764
Zero-point energy: 47.9 kcal/mol
Entropy at 298.15 K (vibrations below 60 cm^-1 counted as 60): 313.5 J/(mol K)
Rotational constants (GHz): 8.859, 4.021, 3.013

## C[C@@H](OO)C(N)=O, C3H7NO3

14
C[C@@H](OO)C(N)=O
C -0.687 -1.045 -1.199
C 0.049 0.120 -0.565
O -0.962 0.986 -0.068
O -0.290 2.194 0.387
C 0.987 -0.387 0.524
N 0.530 -0.260 1.790
O 2.033 -0.928 0.223
H -1.316 -0.694 -2.014
H -1.308 -1.547 -0.460
H 0.044 -1.751 -1.585
H 0.658 0.647 -1.299
H -0.642 2.829 -0.247
H -0.249 0.344 1.977
H 1.153 -0.508 2.537

Vibrational wavenumbers, cm⁻¹: 62, 143, 218, 220, 228, 274, 302, 384, 466, 509, 567, 608, 741, 816, 870, 940, 1050, 1115, 1123, 1176, 1325, 1343, 1369, 1403, 1410, 1497, 1508, 1620, 1774, 3057, 3082, 3141, 3154, 3601, 3737, 3785
Zero-point energy: 69.5 kcal/mol
Entropy at 298.15 K (vibrations below 60 cm^-1 counted as 60): 367.6 J/(mol K)
Rotational constants (GHz): 3.397, 2.366, 1.723

## C[C@@H](OO)[C@@H]1CO1, C4H8O3

15
C[C@@H](OO)[C@@H]1CO1
C -1.610 0.804 -0.303
C -0.636 -0.070 0.460
O -0.696 -1.353 -0.140
O -0.144 -2.303 0.805
C 0.765 0.491 0.376
C 1.614 0.200 -0.775
O 1.839 -0.452 0.488
H -2.618 0.409 -0.211
H -1.339 0.839 -1.357
H -1.592 1.819 0.092
H -0.935 -0.168 1.506

MovieChat Forums > Detroit 1-8-7 (2010) Discussion > Safe bet this is the series finale.

Safe bet this is the series finale.

According to, ABC is cancelling V which has(had) a slightly higher rating than Detroit 187 last Tuesday. Unless by some miracle 8 million people decide to watch 187 this Sunday, then I'm expecting all the characters to die or become separated. I want a concrete ending that doesn't leave any loose ends.

I never really watched ABC except for Scrubs, and I remember all too well what happened at the end of that show. To be fair, Scrubs had a good number of seasons, whereas 187 barely even made it to 20 episodes(24 episodes is one full season right?). I think 187 would have been better on FX or TNT. Maybe even Fox or NBC (if I really wanted to push it to get views).

So with one episode left, I bid farewell to Detroit 187, hoping that maybe, just maybe, the future ahead could look a little brighter.

"Welcome to Detroit. We know you won't stay long, because nobody good stays for long, but we hope you like it while you're here." -Courage of Detroit, Sports Illustrated



I hope you're wrong because I really love this show.

Boo Hoo! Let me wipe away the tears with my PLASTIC hand!--Lindsey McDonald (Angel)



V is totally different. The cost to run that show are much more than Detroit 1-8-7. Detroit currently has tax breaks for filming there. If they stay the show has a chance. Also, if you don't watch an episode of V you are screwed but with Detroit 1-8-7, you can miss and episode and still watch the next.


IF it ends i don't want all the characters to die. I would like Fitch to make amends w/his son and have a normal relationship even if its long distance, but have Fitch visit him every now and then...We already lost Stone which sucked, so i would like the NYPD ending where everyone continues to work...maybe Fitch could slowly start dating Sanchez ---...

I am royally pissed at ABC bc they didn't advertise this show like they should have, the advertised V and it still didn't work; maybe if they would've advertised Detroit more than V, it would've found an audience, but this is how ABC works-- they suck! Detroit is one the best cop shows out there right now, wish that FX, TNT or even USA Network would give it a try....hell even Fox would have been a lot better than ABC. Always Be Canceled=ABC


This is a great show. But, definitely not the best cop show on tv. Southland, by far.



Let it go the way of Southland! This is a Great Show!


Hmm "V" cancelled.. doubt it! However if it does I hope ABC sells the show over to Syfy(NBC) especially since Syfy just cancelled "Stargate: Universe." Back on topic. I doubt Detriot will end off of 1 season. To be fair there are a lot of cop/judicial shows on right now. I think this is the peak of these types of shows, but if "Rookie Blue" can get a second season then all cop shows deserve a another season.

sorry, I tuned you out


Rookie Blue got another season? I didn't know that. Then there should be hope for Detroit cause this show is by far better than Rookie Blue. We already have two other full cop shows: Southland and Blue Bloods - both excellent shows. Rookie Blue is okay but I wouldn't miss it if it doesn't return. I would definitely miss Detroit 187 so I do hope it returns.

This is my signature and I'm sticking to it. lol



I completely agree with you @dgk. If Rookie Blue can have a second season then why can't D187? I thought that RB was boring and didn't watch it. D187 is more entertaining to me. I really do hope that another network like SyFy, TNT, TBS, ANY NETWORK picks it up so that it could have a proper ending. They just left it with a cliffhanger at the finale. Sanchez and Fitch need to hook-up (even though they look awkward together). Just give me a proper ending.

By the way. Its almost for sure that it's going to be cancelled. I've been following the ratings on all season and the ratings are almost getting as low as a CW show. 1.1 rating for a finale is horrible!


Rookie Blue is produced by Canada's E1 Entertainment, so ABC doesn't have a lot to lose by renewing it. Different story, unfortunately, with D187.


Southland was renewed. If Detroit 1-8-7 was on TNT, Showtime, HBO etc., it would be renewed as well. It certainly deserves to survive.


Sunday night's episode was very much like the poster above stated. Not some big cliff hanger. Very business as usual with Finch and his son being pals and Finch asking Sanchez out on a date. Could be season finale or series finale! They left it open to go either way.

“Marriage is wild. After you say you do, you don't for a long time."
~John Leguizamo~


I heard today that they had a million viewers for this past tuesday's episode which was up by quite a bit. Maybe someone at the network will see that and give it another chance!!!!


they hardly advertise this show. I see tons of commericals for stupid crap like V and No ordinary family. They have done a horrible job with promotion.


They were still good enough to put the episode up to view online today (the day after it aired and not even a full 24 hours, not bad at all) at ABC's website, at least that shows some amount of faith. I SO wish I knew how much attention networks pay to online views instead of just as a show airs!!!


I hope this isn't the end of the show but if it does end I believe we can thank our wonderful new "Governor-cut the tax break-Snyder" ABC had a good deal going and may have stuck by this show because it was money wise to do so. Now with Snyder running the show and bound and determined to drag the best thing that has happened as far as bring business back to this state down I have a feeling shows like Detroit 187 and Hung are going to either be dropped like a hot potato or filmed outside of Michigan. Detroit 187 not filmed in Detroit would not have the flavor it has now!


It's not cancelled yet, but Mark Ausiello's renewal scorecard gives "V" a better chance of renewal than this show.

He says this show is "A long shot," while "V" could go either way.


Well, Fox has started the ball rolling on the renewal/cancellation news, so we should get some word from ABC soon. Does anyone know the schedule of when each network will make their announcement of the Fall schedule.


ABC's upfront presentation happens on the 17th. Unless word leaks out from stars/producers before then, the decisions are usually announced 1 or 2 business days prior.
